If you’ve decided to pack a Chantry Flat Map, it’s important to have an orienteering compass along for your trip. One of the key advantages of carrying a compass is the ability to orient your map to the landscape and
Pasted in at this point: a data listing
+++
## Conformers, computed (isolated molecules, atoms numbered as in the SMILES, hydrogens last, ±0.1 kcal/mol)

### C=C[C@H]1CCC=C[C@H]1c1ccc(Cl)cc1

conformer,shape,relative energy (kcal/mol)
1,C1-C2-C3-C4 124°; C7-C8-C9-C10 -144°,0.00
2,C1-C2-C3-C4 -5°; C7-C8-C9-C10 -144°,0.79
3,C1-C2-C3-C4 113°; C7-C8-C9-C10 -149°,0.90
4,C1-C2-C3-C4 19°; C7-C8-C9-C10 -152°,2.41

### C=CC[C@H]1C=CCC[C@@H]1C

conformer,shape,relative energy (kcal/mol)
1,C1-C2-C3-C4 -123°; C2-C3-C4-C5 -66°,0.00
2,C1-C2-C3-C4 -120°; C2-C3-C4-C5 65°,0.17
3,C1-C2-C3-C4 114°; C2-C3-C4-C5 -65°,0.89
4,C1-C2-C3-C4 -117°; C2-C3-C4-C5 63°,0.96
5,C1-C2-C3-C4 8°; C2-C3-C4-C5 72°,1.13

### C=CC[C@H]1C=CCC[C@@H]1C(C)C

conformer,shape,relative energy (kcal/mol)
1,C1-C2-C3-C4 -123°; C2-C3-C4-C5 -67°; C8-C9-C10-C11 -60°,0.00
2,C1-C2-C3-C4 -117°; C2-C3-C4-C5 70°; C8-C9-C10-C11 -50°,0.39
3,C1-C2-C3-C4 113°; C2-C3-C4-C5 -67°; C8-C9-C10-C11 -61°,0.93
4,C1-C2-C3-C4 113°; C2-C3-C4-C5 56°; C8-C9-C10-C11 169°,0.95
5,C1-C2-C3-C4 113°; C2-C3-C4-C5 67°; C8-C9-C10-C11 -49°,1.04

### C=CC[C@H]1C=CCC[C@H]1C(F)F

conformer,shape,relative energy (kcal/mol)
1,C1-C2-C3-C4 -119°; C2-C3-C4-C5 60°; C8-C9-C10-F11 -66°,0.00
2,C1-C2-C3-C4 -129°; C2-C3-C4-C5 -65°; C8-C9-C10-F11 -63°,0.00
3,C1-C2-C3-C4 112°; C2-C3-C4-C5 54°; C8-C9-C10-F11 -65°,0.16
4,C1-C2-C3-C4 -109°; C2-C3-C4-C5 174°; C8-C9-C10-F11 -47°,0.89
5,C1-C2-C3-C4 -119°; C2-C3-C4-C5 58°; C8-C9-C10-F11 -70°,0.99

### C=CC[C@H]1C=CCC[C@H]1C1CC1

conformer,shape,relative energy (kcal/mol)
1,C1-C2-C3-C4 -120°; C2-C3-C4-C5 67°; C8-C9-C10-C11 -73°,0.00
2,C1-C2-C3-C4 112°; C2-C3-C4-C5 55°; C8-C9-C10-C11 -88°,0.32
3,C1-C2-C3-C4 -129°; C2-C3-C4-C5 -64°; C8-C9-C10-C11 -87°,0.53
4,C1-C2-C3-C4 114°; C2-C3-C4-C5 68°; C8-C9-C10-C11 -143°,0.74
5,C1-C2-C3-C4 136°; C2-C3-C4-C5 155°; C8-C9-C10-C11 -157°,1.26

### C=CC[C@H]1C=CCC[C@@H]1C1CC1

conformer,shape,relative energy (kcal/mol)
1,C1-C2-C3-C4 -130°; C2-C3-C4-C5 -62°; C8-C9-C10-C11 146°,0.00
2,C1-C2-C3-C4 -118°; C2-C3-C4-C5 65°; C8-C9-C10-C11 74°,0.34
3,C1-C2-C3-C4 114°; C2-C3-C4-C5 64°; C8-C9-C10-C11 144°,1.06
4,C1-C2-C3-C4 8°; C2-C3-C4-C5 70°; C8-C9-C10-C11 74°,1.34
5,C1-C2-C3-C4 -125°; C2-C3-C4-C5 -67°; C8-C9-C10-C11 -49°,1.92
+++
Align orienteering compass to map’s neat line for getting your map synchronized with the land. This placement of getting the map “right” with the earth is the first step in seeing where you are in the greater picture of things.
[a table of results, not part of this text]
<<<
**Computed conformers (gas phase, atoms numbered as in the SMILES, hydrogens last, ±0.1 kcal/mol)**

**CC(=O)N[C@@H]1CS[C@@H](SC[C@H]2C[C@H](/C=C\P(C)C)[C@H]2Cl)C1**

conformer  shape                                                                                            energy above the lowest (kcal/mol)
1          C1-C2-N4-C5 -178°; C2-N4-C5-C6 -164°; S7-C8-S9-C10 61°; C8-S9-C10-C11 -131°; S9-C10-C11-C12 67°  0.00
2          C1-C2-N4-C5 172°; C2-N4-C5-C6 -90°; S7-C8-S9-C10 -81°; C8-S9-C10-C11 63°; S9-C10-C11-C12 67°     1.86
3          C1-C2-N4-C5 -177°; C2-N4-C5-C6 -162°; S7-C8-S9-C10 64°; C8-S9-C10-C11 -166°; S9-C10-C11-C12 74°  2.50
4          C1-C2-N4-C5 -177°; C2-N4-C5-C6 -164°; S7-C8-S9-C10 -80°; C8-S9-C10-C11 63°; S9-C10-C11-C12 64°   3.13
5          C1-C2-N4-C5 179°; C2-N4-C5-C6 -142°; S7-C8-S9-C10 -43°; C8-S9-C10-C11 117°; S9-C10-C11-C12 -47°  3.51

**CC(=O)NC1CSC1**

conformer  shape                                energy above the lowest (kcal/mol)
1          C1-C2-N4-C5 -178°; C2-N4-C5-C6 -58°  0.00
2          C1-C2-N4-C5 171°; C2-N4-C5-C6 -81°   0.71
3          C1-C2-N4-C5 8°; C2-N4-C5-C6 101°     1.70
4          C1-C2-N4-C5 17°; C2-N4-C5-C6 83°     3.59
5          C1-C2-N4-C5 -11°; C2-N4-C5-C6 59°    4.18

**CC(=O)N[C@@H]1CS[C@@H]2CNC[C@@](S)(C(=O)N[C@@H]3CNC[C@@H](C)C3)[C@H]12**

conformer  shape                                                                                                                                                                                                                                                           energy above the lowest (kcal/mol)
1          C1-C2-N4-C5 177°; C2-N4-C5-C6 -107°; C11-C12-S13-H38 67°; C11-C12-C14-O15 25°; C12-C14-N16-C17 -174°; S7 on C8 equatorial; S13 on C12 equatorial; C14 on C12 axial; C5 on C24 axial; N16 on C17 equatorial; C22 on C21 axial; hydrogen bond N10-H···O15 2.15 Å  0.00
2          C1-C2-N4-C5 170°; C2-N4-C5-C6 -96°; C11-C12-S13-H38 151°; C11-C12-C14-O15 -158°; C12-C14-N16-C17 174°; hydrogen bond N16-H···N10 1.97 Å                                                                                                                         5.28
3          C1-C2-N4-C5 -170°; C2-N4-C5-C6 -143°; C11-C12-S13-H38 -72°; C11-C12-C14-O15 84°; C12-C14-N16-C17 173°                                                                                                                                                           5.70
4          C1-C2-N4-C5 178°; C2-N4-C5-C6 -132°; C11-C12-S13-H38 59°; C11-C12-C14-O15 8°; C12-C14-N16-C17 -179°; hydrogen bond N16-H···O3 2.00 Å                                                                                                                            6.84
5          C1-C2-N4-C5 -176°; C2-N4-C5-C6 26°; C11-C12-S13-H38 179°; C11-C12-C14-O15 92°; C12-C14-N16-C17 177°                                                                                                                                                             7.85

**CC(=O)N[C@@H]1CS[C@@H]2CNC[C@@](S)(C(=O)N[C@@H]3CNC[C@H](C)C3)[C@H]12**

conformer  shape                                                                                                                                                                                                                                energy above the lowest (kcal/mol)
>>>
to ultimately discover just where you happen to be within the confines (neat lines) of the map’s image. Knowing where you are on any map while out hiking or biking adds greatly to your confidence in traveling the trails between Chantry Flats and Mt. Wilson. The orienteering compass you see here is inexpensive and requires no batteries. If you travel with GPS, bringing along a compass, as well, might be a good back-up. If you travel with your smart phone, utilizing the north arrow function will suffice as well. Just make sure that you line up the edge of your phone with the map’s north-south neat line as shown in the image to the left. Rotate the map & phone together to “sync” your map to the landscape. If you decide to buy a compass, they are available at most outdoor retailers, such as REI and Sport Chalet.
This orienteering compass is an essential item to pack when out hiking and biking on our local trails. It is inexpensive (approx. $16.00) and never needs batteries. Use it to orient your map to the lay of the land, as well as locating where you are within the map’s image
The text is interrupted here by a data listing:
____________
Calculated enthalpies of isomers (gas phase, 298.15 K):

**C20H35O2P (±0.3 kcal/mol)**

isomer,relative enthalpy (kcal/mol)
C[C@H]1CCCC[C@H]1C(=O)C[C@H]1[C@@H](P(C)C)CC[C@]2(CCO)C[C@H]12,3.8
C[C@H]1CCCC[C@H]1C(=O)C[C@H]1[C@@H]2C[C@]2(CCO)CC[C@H]1P(C)C,2.3
C[C@H]1CCCC[C@H]1C(=O)C[C@@H]1[C@@H](P(C)C)CC[C@]2(CCO)C[C@H]12,0.0

**C11H14O4S (±0.7 kcal/mol)**

isomer,relative enthalpy (kcal/mol)
CS(=O)(=O)COC(=O)CCc1ccccc1,23.4
CC(=O)OCCc1cccc(S(C)(=O)=O)c1,19.0
Cc1ccc([C@H](CS(C)(=O)=O)C(=O)O)cc1,10.1
C[C@H](Cc1cccs1)OC(=O)CCC(=O)O,0.0

**C11H14OS (±0.2 kcal/mol)**

isomer,relative enthalpy (kcal/mol)
CS[C@H](O)/C=C\c1ccc(C)cc1,2.3
CS[C@H](O)/C=C/c1ccc(C)cc1,0.0

**C9H10BClO3 (±0.6 kcal/mol)**

isomer,relative enthalpy (kcal/mol)
COc1cccc2c1[C@H](B(O)O)[C@H]2Cl,29.3
OB(O)C/C(O)=C/c1ccc(Cl)cc1,2.8
OB(O)/C=C(\O)Cc1ccc(Cl)cc1,0.0

**C5H3F3N2S (±0.5 kcal/mol)**

isomer,relative enthalpy (kcal/mol)
FC(F)(F)c1ccc(S)nn1,23.3
FC(F)(F)c1ncncc1S,6.3
FC(F)(F)c1ncc(S)cn1,5.3
FC(F)(F)c1cnc(S)cn1,5.2
FC(F)(F)c1ccnc(S)n1,0.0

**C11H15N (±0.2 kcal/mol)**

isomer,relative enthalpy (kcal/mol)
CCC/C=N\Cc1ccccc1,2.7
CCC/C=N/Cc1ccccc1,0.0

**C9H11F3N2O (±0.7 kcal/mol)**

isomer,relative enthalpy (kcal/mol)
CCOc1nn(C(F)(F)F)c2c1CCC2,31.8
Cc1ccc(NN)c(COC(F)(F)F)c1,25.7
CN(C)c1ncccc1COC(F)(F)F,17.7
CC(C)(C)c1cnc(C(F)(F)F)c(O)n1,2.8
CC(C)(C)c1nccc(OC(F)(F)F)n1,0.0

**C5H9ClO2S2 (±0.5 kcal/mol)**

isomer,relative enthalpy (kcal/mol)
C[S@](=O)CC(=S)OCCCl,36.1
C[S@](=O)CC(=O)SCCCl,23.0
CC(=O)OCSSCCCl,0.0

* * *

Calculated geometry (gas phase, Å, at the energy minimum)

27
C10H15ClO
O -1.8815 1.4155 -0.4625
H 1.7047 0.7187 0.8855
H -0.4703 -2.1578 3.2194
H 1.9006 -3.2568 -1.4761
C 1.3752 -1.3045 -0.8760
C 0.3446 -0.3157 -0.4173
Cl 1.5936 -0.0858 3.5003
H -1.8826 -0.0953 1.4284
H 1.1163 1.4377 -1.4455
H -0.6187 -0.8219 -0.3503
H 0.0144 1.0466 1.2395
C -1.0400 2.9570 -2.0675
C 1.1225 -2.5846 -1.1445
C 0.2170 0.8139 -1.4367
C 0.7152 0.2611 0.9570
H -2.6404 -1.3680 2.5297
H 1.4175 -1.6067 1.7492
H -0.8770 2.7188 -3.1186
H 0.1248 -2.9900 -1.0353
H -0.2354 3.6263 -1.7606
C -0.5478 -1.3436 2.5090
C -0.9924 1.7033 -1.2344
H 2.3885 -0.9267 -0.9873
H -1.9968 3.4526 -1.9391
H 0.1330 0.4022 -2.4476
C -1.7482 -0.9060 2.1316
C 0.7633 -0.7902 2.0497
SMILES: C=C[C@H](CC(C)=O)C[C@@H](Cl)C=C

29
C8H17FN2O
C -1.0266 0.0521 -1.1041
H -1.1462 1.7627 3.0391
C 1.2798 -0.3047 -2.0189
C -0.3465 1.5114 2.3379
H 1.7565 0.1975 -1.1759
H -0.3714 3.3994 1.5554
H -0.6425 -2.5040 -0.1718
N 0.3072 2.6748 1.7484
H 1.5008 0.4049 2.4164
H 1.0941 0.4353 -2.8000
H 0.9743 -2.7607 -0.8495
C -0.9740 0.5955 1.2873
H 0.9633 3.0620 2.4141
C -0.0153 -0.9916 -1.5945
H 1.9877 -1.0358 -2.4105
H 0.0888 1.5863 -0.0856
H 0.7116 -1.5236 0.3809
C 0.2722 -2.0062 -0.4924
H -1.5691 -2.1916 -2.5195
H -1.9460 -0.4444 -0.7949
N -0.5736 0.8349 0.0243
H -0.8514 -0.9903 -3.5990
O -1.7458 -0.2894 1.6222
C -0.6367 -1.6975 -2.7960
H 0.0430 -2.4546 -3.1877
C 0.6822 0.6868 3.0796
F 1.2252 1.4529 4.1051
H -1.2622 0.7335 -1.9245
H 0.2206 -0.1955 3.5143
SMILES: CC(C)(C)CNC(=O)[C@H](N)CF

26
C12H13N
H 0.0501 2.7533 -1.5368
C 1.8373 1.9737 -0.5301
H 1.3153 -0.7192 -2.5016
C -1.6368 -2.4820 2.3439
H 2.1027 2.2025 0.4998
H -2.4031 0.3791 -0.0137
C -0.5947 -1.9814 1.5808
H 2.3573 2.6788 -1.1782
H 2.0560 -0.8184 0.9556
C -0.8351 -0.9218 0.7009
H -0.2607 2.2368 0.1201
C 0.0072 0.5783 -1.3023
C 0.2279 -0.3455 -0.1186
H 3.2787 0.3543 -1.0773
H 1.4383 1.0166 -2.9193
C 2.2164 0.5155 -0.9175
C 0.3065 2.0114 -0.7812
H -4.1328 -0.6355 1.4226
____________
-- end --
The key challenge that most travelers have in using an orienteering compass is dealing with the concept of declination. Declination is the magnetic, angular difference between the earth’s geographic north pole and the “magnetic” pole, located well north of Hudson’s Bay, Canada. The compass needle naturally points toward the magnetic pole. To get your map to synchronize with the earth, the north-south edge of your map has to be parallel with the north to south lines of longitude on the earth’s sphere. So, how do you make this happen?
For areas in the front-country of the San Gabriel mountains, specifically Chantry Flats, there’s about 13 degrees of difference between the geographic north pole and the magnetic pole. Looking at the detail of the compass dial photo, you’ll see that instead of 360 degrees being lined up with the index mark (North), 13 degrees of declination have been subtracted to equal just about 347 degrees, instead. This is an easterly correction that works for all of California, with an increase as you head north, say in the Sierra Nevada range. Just twist the dial to the right to make your adjustment. Next, slowly turn your compass, keeping it level as you can, until the red end (magnetized) of the needle is
Dial on clear baseplate. Directional degrees are depicted in white numbers on black background of outer lying dial. Declination in degrees, east and west, appear on red scale. Dark red half of needle is magnetized, pointing toward magnetic north pole. www.CanyonCartography.com
superimposed over the red outline within the dial’s face. Once this is done, the edges of the transparent baseplate are now lined up with the north-south lines of longitude. The top of your compass is facing north. Now take your map and turn it to the point where the map’s edge, left or right side, are parallel with the compass baseplate. Another photo shows you what this looks like. Voila! Your map is now oriented to the actual mountains and canyons of Chantry Flats and Mt. Wilson. Often, just doing this, will make a huge difference in determining just where you are on the map. In the next article, we’ll go over how to sight on an object, such as a mountain top, and determine just where you happen to be on the map.